by Harold Napoleon
This open letter regarding the Constitutional Convention: August, 1 – 3, 2017, Bethel, Alaska was addressed to the Yupik & Athabaskan Tribal Councils: 56 villages of the Yukon Kuskokwim Delta, dated July 12th, 2017.
The Yupik and Athabaskan Tribes of the YK Delta are respectfully invited to participate in the constitutional convention on August 1 – 3, 2017 to draft a treaty unifying the area’s 56 tribes and creating a government to represent them. The name “Nunavuut” is being used temporarily to refer to this government – the confederated tribes of the YK Delta.
The call for the convention comes from the tribes that attended the April 4, 2017 intertribal conference in Bethel called to address issues of immediate concern to our villages, issues that no one was addressing on a regional basis although the effects would impact all of our villages.
Life in our villages have been negatively affected by liquor sales in Bethel. Over 20 of our villages have no public safety or law enforcement. The region is assailed by poverty, unemployment, substance abuse, domestic violence, sexual assault, and most tragically: child neglect, abuse and suicide. Still, no organized response from us, the tribes; no plans to arrest the suffering, to begin the process of healing and recovery.
Donlin Gold, if it ever goes into production, will be one of the largest placer gold mines in the world, a gold mine in a third world country without a government in place to monitor and regulate its operations (qaunqestaunani) and to safeguard the health and well being of the life-giving Kuskokwim and the villages around it.
It was always the intent to have the tribes participate in the development of Donlin Creek. The subsurface is owned by Calista, by the Native people of this region, and should not be developed without the participation of the tribes as the mine and its tailings are going to have a lasting impact on the life of the Yupik and Athabaskan tribes of the whole delta from now till the end of time.
Senator Lyman Hoffman introduced legislation this year to have the State create a borough blanketing the Calista region to tax Donlin Creek and “to lower energy costs.”
The tribes encompassed by the proposed borough were not consulted, nor have they discussed the matter together, although a state mandated borough would pre-empt their right to self-governance and self determination as provided for by the Indian Reorganization Act of 1934, the Indian Self Determination and Educational Assistance Act of 1975, and various federal Indian laws.
Phillip Peter of Akiachak says that we have been talking about creating a government to protect our Way of Life and to advance our causes for forty years, and now that one is needed – it isn’t there. He said that we had to call the other tribes together and seriously discuss creating the government that our elders called for in 1976.
The decision to govern ourselves through a non profit corporation, AVCP Inc., was always a temporary solution. Our late elders did not trust corporations, they did not want to be governed by one. They did not trust boroughs either – they voted one down after a study conducted in 1981.
For Eddie Hoffman’s generation, uniting the villages politically was accepted as the only way for our villages to remain independent (sovereign); the only way to protect our ancestral lands, our subsistence way of Life, our cultures and our languages.
They had realized what Phillip Peter sees now: that what one village couldn’t accomplish 56 could; what one village couldn’t stop, 56 could. They saw that it was only through unity and united action that we would be able to improve, protect, and advance our Yuuyaraq.
Two years ago, 33 tribes voted in a Calista-sponsored meeting to create a regional tribal government. Those 33 tribes need to attend the August 1 – 3 convention and finish the job. The other 23 should also attend, especially if they feel that creating a “regional tribal government” would be a mistake. They owe it to their fellow tribes to answer their call for help and participate.
The Calista region is as large as the state of Oregon with over 40,000 Yupik and Athabascan members living in 56 villages and elsewhere. It is historically and culturally integrated and naturally bordered by the Yukon and Kuskokwim Rivers and the Bering Sea.
There are two main landowners in the region: the Yupik & Athabaskan tribes, our village and regional corporations and the federal government; there is very little state land. The YK delta and its tribes are a natural First Nation waiting to be born.
There are those of us who still support “AVCP,” but AVCP has always been the 56 villages in convention, acting as a government-in-waiting for the day when a bona fide “regional tribal government” was created to take its place. That day has arrived for two reasons.
First, on October 2016, 30 delegates attending the AVCP convention voted to give up their tribe’s seats on the AVCP board and to have it run by a 12 member board strictly following state law. This action left the tribes without their governing instrument and without a united voice.
Second, a recent federal court ruling determined that AVCP was not, and could not be, a tribal government, and did not possess sovereignty and the powers necessary to act as a sovereign voice for the 56 tribes that incorporated it for that purpose on March 2, 1977.
'''
# Crystal structures (computed, from a machine-learned potential, ±0.05 eV/atom)

### Cd3P2
Space group P4_2/nmc (No. 137), 40 atoms in the conventional cell, origin choice 2
Cell: a = 8.724 Å, c = 12.244 Å
Cd ×8 at 0.4618 0.2500 0.1313; neighbours 4 P at 2.53–3.03 Å, 4 Cd at 3.30–3.48 Å
Cd ×8 at 0.5071 0.2500 0.3985; neighbours 4 P at 2.50–2.79 Å, 5 Cd at 3.30–3.39 Å
Cd ×8 at 0.2500 0.5341 0.3514; neighbours 4 P at 2.56–3.00 Å, 3 Cd at 3.39–3.48 Å
P ×4 at 0.7500 0.7500 0.5103; neighbours 6 Cd at 2.51–3.00 Å
P ×4 at 0.7500 0.2500 0.5073; neighbours 6 Cd at 2.50–3.03 Å
P ×8 at 0.0075 0.9925 0.7500; neighbours 6 Cd at 2.59–2.79 Å
Volume 116.5 Å³ per formula unit, formation energy -0.090 eV/atom
Same arrangement of atoms: Cd3As2

### Cd3P
Space group Pm-3m (No. 221), 4 atoms in the conventional cell
Cell: a = 4.312 Å
Cd ×3 at 0.0000 0.5000 0.5000; neighbours 8 Cd at 3.05 Å, 4 P at 3.05 Å
P ×1 at 0.0000 0.0000 0.0000; neighbours 12 Cd at 3.05 Å
Volume 80.2 Å³ per formula unit, formation energy 0.209 eV/atom
Same arrangement of atoms: MnHg3, Tm3Np, PmNd3, Pm3Y

### Cd2P
Space group C2 (No. 5), 12 atoms in the conventional cell
Cell: a = 9.547 Å, b = 7.760 Å, c = 4.086 Å, β = 114.23 °
Cd ×4 at 0.1640 0.0486 0.6638; neighbours 3 P at 2.56–2.70 Å, 5 Cd at 2.86–3.57 Å
Cd ×2 at 0.5000 0.1814 0.0000; neighbours 4 P at 2.71–2.78 Å, 3 Cd at 3.08–3.10 Å
Cd ×2 at 0.0000 0.2842 0.0000; neighbours 2 P at 2.60 Å, 7 Cd at 3.07–3.57 Å
P ×4 at 0.7069 0.2219 0.7102; neighbours 6 Cd at 2.56–2.78 Å
Volume 69.0 Å³ per formula unit, formation energy 0.118 eV/atom

### CdPbP14
Space group P-1 (No. 2), 64 atoms in the conventional cell
Cell: a = 9.763 Å, b = 10.886 Å, c = 13.614 Å, α = 89.82 °, β = 76.80 °, γ = 86.98 °
Cd ×2 at 0.8024 0.0959 0.8931; neighbours 5 P at 2.57–3.02 Å
Cd ×2 at 0.7558 0.4010 0.3938; neighbours 5 P at 2.58–2.95 Å
P ×2 at 0.7140 0.3330 0.5793; neighbours 2 P at 2.20 Å, 1 Cd at 2.58 Å, 1 Pb at 2.82 Å
P ×2 at 0.7433 0.1698 0.0779; neighbours 2 P at 2.19 Å, 1 Cd at 2.57 Å, 1 Pb at 2.80 Å
P ×2 at 0.7575 0.7113 0.9285; neighbours 3 P at 2.19–2.23 Å
P ×2 at 0.7876 0.7900 0.4259; neighbours 3 P at 2.19–2.23 Å
P ×2 at 0.7311 0.8917 0.5732; neighbours 3 P at 2.20–2.23 Å
P ×2 at 0.7190 0.6074 0.0731; neighbours 3 P at 2.20–2.23 Å
P ×2 at 0.8127 0.3268 0.8465; neighbours 2 P at 2.18–2.20 Å, 1 Cd at 2.59 Å, 1 Pb at 3.01 Å
P ×2 at 0.7868 0.1690 0.3458; neighbours 2 P at 2.19 Å, 1 Cd at 2.60 Å, 1 Pb at 3.07 Å
P ×2 at 0.9117 0.8457 0.9465; neighbours 3 P at 2.19–2.24 Å, 1 Cd at 3.02 Å
P ×2 at 0.6266 0.6518 0.4370; neighbours 3 P at 2.18–2.25 Å, 1 Cd at 2.95 Å
P ×2 at 0.4282 0.1616 0.0566; neighbours 3 P at 2.19–2.22 Å
P ×2 at 0.0375 0.3370 0.5569; neighbours 3 P at 2.19–2.21 Å
P ×2 at 0.8819 0.1929 0.5863; neighbours 3 P at 2.20–2.30 Å
P ×2 at 0.5652 0.3048 0.0893; neighbours 3 P at 2.19–2.28 Å
P ×2 at 0.4630 0.7884 0.4024; neighbours 3 P at 2.20–2.31 Å
P ×2 at 0.0924 0.7050 0.9075; neighbours 3 P at 2.20–2.35 Å
P ×2 at 0.9392 0.4050 0.9413; neighbours 3 P at 2.18–2.35 Å
P ×2 at 0.5972 0.1021 0.4472; neighbours 3 P at 2.20–2.31 Å
P ×2 at 0.3870 0.5943 0.0606; neighbours 3 P at 2.20–2.28 Å
P ×2 at 0.0705 0.9113 0.5658; neighbours 3 P at 2.19–2.30 Å
P ×2 at 0.8861 0.8211 0.6579; neighbours 3 P at 2.19–2.22 Å
P ×2 at 0.5118 0.6845 0.1546; neighbours 3 P at 2.19–2.22 Å
P ×2 at 0.4650 0.1929 0.3520; neighbours 3 P at 2.17–2.22 Å, 1 Pb at 3.16 Å
P ×2 at 0.1332 0.3185 0.8442; neighbours 3 P at 2.18–2.21 Å
'''
This letter will serve as notice for the Constitutional Convention, August 1-3, 2017, at the Yupiit Piciryarait Cultural Center, Bethel Alaska. It was called by the tribes in attendance at the April 4, 2017 Intertribal conference. Every tribal council owes it to their members to participate, especially if their tribe opposes the idea of joining their sister tribes in creating a regional tribal government.
You will be provided with a draft constitution, the blueprint for which was laid by our late elders when they reorganized AVCP as a non-profit corporation, and more recently by the 33 tribes that worked with the Calista Regional Committee.
Have a safe hunting, fishing and gathering season with your families. Look for “Nunavuut” on Facebook. Look forward to seeing all of you on August 1, 2017. Call if you are one of the AVCP compacted villages in need of travel assistance.
-Harold Napoleon, Native Village of Paimiut